Mobility and Tissue Issues

As we finish up this interview series, Alwyn gives us a low-level  stressors exercise that should be added to your daily training.

However, before you read on jump back to part 3, where we took a look at boxing from a business point of view with fitness expert Alwyn Cosgrove.


Alwyn Cosgrove I’ve told this story before. When I got out of the hospital my dad came over to visit me.  And every day I was doing as many pushups as I could as part of my sort of comeback workout.  And I think I was out of the hospital and I could do five or six.  And my dad did ten clapping his hands, complete plyo machine.

But a year later I was over visiting him.  And I said, “All right, let’s have a rematch.”  It was a year or a year-and-a-half later.  And he couldn’t get in position, Craig, to do one pushup.

The only thing that happened in that time, because there’s no way he went from ten plyometric pushups unable to hold a position for one in 18 months without severe injury.  And he never had one.  What happened is he retired from work and he just stopped moving really.  He had a physical job, and he stopped moving.

So I have a theory that training has to change partly with age, but partly it’s just your lifestyle and other factors.  When I was training in college, if I was too beat up and sore I just wouldn’t go to class the next day.

You don’t have that option as an adult.  If you’re a 45-year-old guy with two kids you don’t have the option of training so hard that you can’t walk the next day and you just take a couple of days off of work.

So a lot of this stuff is other factors.  You have other stresses in your body.  I don’t know who said it, [Punneman] I think, is a guy that stretches like water running into a sink.  And every stressor is a different tap, a different faucet.  And once it overflows you’re going to break down.

So it’s short-sighted of us to just look at training volume as the only stressor we can control.  If somebody’s going through a divorce or a family member is sick, they’re going to lose their house, lost their job, that person might be 22 but the body is going to respond like it’s a little older.

So it’s kind of a roundabout way of saying I think age is a factor in training volume and wear and tear, but the wear and tear on a 22-year-old UFC fighter is probably going to be more than a 42-year-old accountant that stayed relatively healthy.  I think there’s a use thing, not just an age thing.

Craig Ballantyne: Very cool.  That’s a good place to end our call today.  And we’ll come back in a couple of months and chat a little bit more about that after we’ve both had some time to think about that.  Our clients as well.

Alwyn Cosgrove: We have a client just in the local newspaper.  He’s 50 years old and he’s a police officer and he’s in great shape.  He said he’s in the best shape of his life, but he didn’t arrive at our gym in horrible condition.  He’d been active his whole life.  So he responds well to training and he recovers well.

There are other people that we’re constantly monitoring and you’ve got to cut sets.  And even at a certain point, if you can squat 200 pounds, or anything over 100 pounds, even in a warm-up, is training load.  So with some people you have to be careful how many warm-ups that you do, because that’s all load.  So listen to this call and start thinking about it.  Sometimes pulling back with some clients gets them better results.

Craig Ballantyne:  Right, yeah.  Good point.  And then putting in more of the mobility and foam rolling stuff.

Alwyn Cosgrove: Yeah.  You don’t have to just sit.  When I say rest, you can do mobility and stretch and activation work that’s very low level stressors in between sets and stuff.

Craig Ballantyne: Yeah.  And where would you rank putting mobility and foam rolling into somebody’s program on a scale of 1 to 10?  Would you say it’s 10, or an 8?

Alwyn Cosgrove: It’s hard because everything’s important.  If you didn’t have time to do mobility and foam rolling, I would pull something else.  So it might be the most important.  I don’t want to say it’s more important than strength for a power lifter or more important than cardio for an endurance athlete.

This is like I’ve got to take care of the tissue before I ask the tissue to perform better.  So if you said, “Hey, I’m running late today.  I’ve got to get out of here in 25 minutes.  What do we do?”  And I’m like, “Right, we’ll do foam rolling, mobility and core, and we’ll get the strength and conditioning stuff done another time.”  So I never cut back.

So I guess the answer to that is then it’s got to be the number one priority.  It’s got to be a 10.  What happens is it’s one of these things where people who don’t need it enjoy it.

Like I said, when I was doing static stretching when I was doing taekwondo, I would find it very relaxing to hold a stretch for a long period of time.  Other people are grimacing in pain.  And that’s the problem is that when you’re really tight and sore the foam roller hurts.  That’s the time you need it.

But it’s hard to get somebody to do something that uncomfortable.  My dad’s almost 69 now.  If I could get him to do one thing it would be foam rolling and mobility.  Quality of life is based on, I think, with the real aging population on tissue quality, range of motion and the value to produce power.

I think our focus on cardiac health is obviously important and our focus on muscle is important.  But I think we missed the boat.  I think the muscle declines because we’re not using it.  and you start doing that because you’ll hear – I’ll watch an old person reach for something.  And everybody looking at this old man, a picture if they reach for something or bend to tie their shoes with an involuntary groan.  Like, “Ahhhh,” like it’s a max effort thing.  That’s the first thing to go.

Obviously when you look at it, not to be morbid, but the last thing to go is obviously the heart.  But people lose their quality of life and their ability to move around and get in and out of cars, up and down stairs because of mobility and tissue issues way before they lose cardiovascular health.

Craig Ballantyne: That’s what I believe too.  I do 20 to 25 minutes, maybe even 30 minutes, before every workout, mobility and foam rolling.

And my shoulders haven’t been better in years.  And I’m just able to beat myself down in training and still allow myself to do that because of the foam rolling and the band pulls and the stretches that I do before training.

And it’s just like any other part of training.  It was not the most fun thing in the world to get started with, but it’s important.

Alwyn Cosgrove: It starts to feel good as you loosen up.  What we do is we do 50 minutes in the beginning.  And then between every – like if we do a split squat and dumbbell row, then instead of saying 90 seconds rest it may be 15 seconds rest and a head flexor stretch each side for 30 seconds.  So we put an end between the work sets too, just to increase the volume of it.

Pasted in at this point: numbers from a calculation
'''
Isomers of C13H17F2NOS3 (calculated, gas phase, 298.15 K, from a machine-learned potential, ±1.3 kJ/mol)

| isomer | enthalpy above the lowest of these (kJ/mol) |
| --- | --- |
| FC(F)[C@H](Oc1cccs1)[C@]12NCCC[C@@H]1CSCS2 | 0.0 |
| FC(F)[C@H](Oc1cccs1)[C@@]12NCCC[C@H]1CSCS2 | 2.4 |
| FC(F)[C@H](Oc1cccs1)[C@]12NCCC[C@H]1CSCS2 | 4.3 |
| FC(F)[C@H](Oc1cccs1)[C@@]12NCCC[C@@H]1CSCS2 | 7.9 |
'''

Our challenge has always been we need to get these people in shape and let them enjoy this workout and as much of this as possible.  There is a part of foam rolling and stretching that’s kind of relaxing and then I want people to get fired up and do something.  So we fit it in between work sets to get in some extra volume.

Craig Ballantyne: Yeah, that’s exactly it man.  And that kind of is a sneaky way of getting it in so that people don’t think, “Oh, I’ve got to go and do this warm-up before I actually get into my training.”  So throwing it in there as well is almost a third exercise in a tri set.

Alwyn Cosgrove: Right.  And that’s a separate way.  And the other way is to make the warm-up a little more – I think when people are – our clients know it’s a warm-up.  But I think if you saw me do this in the park, if I was doing a boot camp where I was doing a bodyweight class, you wouldn’t know where it ended and where the next part of the workout began.  Because you can make a warm-up fun.

I’ve always felt like there are some people who feel like it’s this drudgery you have to get over with before they really start training.  That’s our coaching issue.  You’ve got to program your clients to understand that this is part of the training.  This is maybe the most important part.

Craig Ballantyne: Yeah, exactly.  Hopefully some people on the call will take their warm-up seriously and get that foam roller and add it to their system, because in terms of the long view it’s really, really, really going to make a difference.

Alwyn Cosgrove:  It’s the poor man’s massage therapist.  If we could get a massage every day you’d love it.  This is the way we can do it without having to pay for a massage therapist every day.

Craig Ballantyne: Yeah, exactly.  Well sir, we’re out of time here.  That was a really good call.  It’s always good to talk to you again.  And I really appreciate everything you shared there.

Alwyn Cosgrove:  Sure, man.

Craig Ballantyne: All right.  Thanks again.  What’s your blog again, for people to check out?

Alwyn Cosgrove: It’s just my name,

Craig Ballantyne: It’s just my name that you can’t

Alwyn Cosgrove: It’s just my name that you can’t spell.  As I’ve said on a call with you before, if I can make money on the Internet with a name spelled like that, anybody can make money on the Internet.  Right?

Craig Ballantyne:  That’s exactly it, man.  That’s exactly it.  All right, sir.  Thank you very much, and thank you to everybody being on the call.

This is just another little chit chat we’re having about training and all the good stuff that my friend Alwyn Cosgrove knows about.

Unrelated to the text above, a table of results:
=====
# Computed heats of reaction (gas phase, 298.15 K, ±0.8 kcal/mol)

{"reaction": "methanol (CO) + Cc1ccc2ccc(CN)cc2n1 -> NCc1ccc2ccc(CO)nc2c1 + methane (C)", "type": "reverse of the exchange of groups with methane", "heat_of_reaction_kcal_per_mol": -7.3, "delta_g_kcal_per_mol": -4.6, "log10_k": 3.3}
{"reaction": "NCc1cc(Cl)c2ccc(CO)nc2c1 + hydrogen chloride (Cl) -> NCc1ccc2ccc(CO)nc2c1 + chlorine (ClCl)", "type": "reverse of the chlorination of the aromatic ring", "heat_of_reaction_kcal_per_mol": 29.3, "delta_g_kcal_per_mol": 28.8, "log10_k": -21.1}
{"reaction": "NCc1ccc2ccc(CO)nc2c1[N+](=O)[O-] + water (O) -> NCc1ccc2ccc(CO)nc2c1 + nitric acid (O[N+](=O)[O-])", "type": "reverse of the nitration of the aromatic ring with nitric acid", "heat_of_reaction_kcal_per_mol": 24.8, "delta_g_kcal_per_mol": 23.3, "log10_k": -17.1}
{"reaction": "NCc1ccc2cc(Cl)c(CO)nc2c1 + hydrogen chloride (Cl) -> NCc1ccc2ccc(CO)nc2c1 + chlorine (ClCl)", "type": "reverse of the chlorination of the aromatic ring", "heat_of_reaction_kcal_per_mol": 28.7, "delta_g_kcal_per_mol": 28.0, "log10_k": -20.5}
{"reaction": "NCc1cc([N+](=O)[O-])c2ccc(Cl)nc2c1 + water (O) -> NCc1ccc2ccc(Cl)nc2c1 + nitric acid (O[N+](=O)[O-])", "type": "reverse of the nitration of the aromatic ring with nitric acid", "heat_of_reaction_kcal_per_mol": 26.6, "delta_g_kcal_per_mol": 25.2, "log10_k": -18.5}
{"reaction": "NCc1cc2nc(Cl)ccc2cc1Cl + hydrogen chloride (Cl) -> NCc1ccc2ccc(Cl)nc2c1 + chlorine (ClCl)", "type": "reverse of the chlorination of the aromatic ring", "heat_of_reaction_kcal_per_mol": 29.2, "delta_g_kcal_per_mol": 28.4, "log10_k": -20.8}
{"reaction": "NC(Cl)c1ccc2ccc(Cl)nc2c1 + hydrogen chloride (Cl) -> NCc1ccc2ccc(Cl)nc2c1 + chlorine (ClCl)", "type": "reverse of the chlorination of a saturated carbon", "heat_of_reaction_kcal_per_mol": 33.7, "delta_g_kcal_per_mol": 32.6, "log10_k": -23.9}
{"reaction": "NCc1ccc2ccc(Cl)nc2c1[N+](=O)[O-] + water (O) -> NCc1ccc2ccc(Cl)nc2c1 + nitric acid (O[N+](=O)[O-])", "type": "reverse of the nitration of the aromatic ring with nitric acid", "heat_of_reaction_kcal_per_mol": 24.1, "delta_g_kcal_per_mol": 22.8, "log10_k": -16.7}
{"reaction": "NCc1ccc2cc([N+](=O)[O-])c(N)nc2c1 + water (O) -> NCc1ccc2ccc(N)nc2c1 + nitric acid (O[N+](=O)[O-])", "type": "reverse of the nitration of the aromatic ring with nitric acid", "heat_of_reaction_kcal_per_mol": 30.2, "delta_g_kcal_per_mol": 29.0, "log10_k": -21.3}
{"reaction": "NCc1ccc2cc(Cl)c(N)nc2c1 + hydrogen chloride (Cl) -> NCc1ccc2ccc(N)nc2c1 + chlorine (ClCl)", "type": "reverse of the chlorination of the aromatic ring", "heat_of_reaction_kcal_per_mol": 29.6, "delta_g_kcal_per_mol": 29.1, "log10_k": -21.3}
{"reaction": "NCc1ccc2c(Cl)cc(N)nc2c1 + hydrogen chloride (Cl) -> NCc1ccc2ccc(N)nc2c1 + chlorine (ClCl)", "type": "reverse of the chlorination of the aromatic ring", "heat_of_reaction_kcal_per_mol": 29.5, "delta_g_kcal_per_mol": 29.0, "log10_k": -21.3}
{"reaction": "methylamine (CN) + Cc1ccc2ccc(N)nc2c1 -> NCc1ccc2ccc(N)nc2c1 + methane (C)", "type": "reverse of the exchange of groups with methane", "heat_of_reaction_kcal_per_mol": -4.0, "delta_g_kcal_per_mol": -1.7, "log10_k": 1.3}
{"reaction": "NCc1cc2nc(O)ccc2cc1[N+](=O)[O-] + water (O) -> NCc1ccc2ccc(O)nc2c1 + nitric acid (O[N+](=O)[O-])", "type": "reverse of the nitration of the aromatic ring with nitric acid", "heat_of_reaction_kcal_per_mol": 28.4, "delta_g_kcal_per_mol": 26.5, "log10_k": -19.4}
=====
-- end --

So check out his website and we’ll talk to you soon.  Bye-bye everyone.

Alwyn Cosgrove: All right.  Cheers, man.